My picks from ScienceDaily

Crystal structures (calculated, ±1.2 kcal/mol per atom)

CsSrB3H12
Space group P2_12_12 (No. 18), 34 atoms in the conventional cell
Cell: a = 7.740 Å, b = 8.058 Å, c = 6.021 Å
Cs ×2 at 0.0000 0.5000 0.5527; neighbours 20 H at 2.99–3.75 Å, 8 B at 3.54–4.05 Å
Sr ×2 at 0.5000 0.5000 0.0178; neighbours 14 H at 2.50–3.17 Å, 6 B at 2.89–3.01 Å
B ×4 at 0.1811 0.3187 0.0697; neighbours 4 H at 1.21 Å, 2 Sr at 2.89–2.97 Å, 2 Cs at 3.54–3.71 Å
B ×2 at 0.0000 0.0000 0.4824; neighbours 4 H at 1.22 Å, 2 Sr at 3.01 Å, 4 Cs at 3.88–4.05 Å
H ×4 at 0.1769 0.4692 0.0476; neighbours 1 B at 1.22 Å, 1 Sr at 2.52 Å, 2 Cs at 3.29–3.34 Å
H ×4 at 0.3038 0.2772 0.1852; neighbours 1 B at 1.22 Å, 1 Sr at 2.56 Å, 2 Cs at 3.13–3.69 Å
H ×4 at 0.0478 0.2771 0.1599; neighbours 1 B at 1.21 Å, 1 Sr at 2.50 Å, 1 Cs at 2.99 Å
H ×4 at 0.1960 0.2541 0.8871; neighbours 1 B at 1.22 Å, 2 Sr at 2.61–3.17 Å, 1 Cs at 3.21 Å
H ×4 at 0.8903 0.0681 0.3682; neighbours 1 B at 1.22 Å, 1 Sr at 2.53 Å, 2 Cs at 3.11–3.75 Å
H ×4 at 0.0713 0.1054 0.5962; neighbours 1 B at 1.22 Å, 1 Sr at 2.54 Å, 2 Cs at 3.24–3.54 Å
Volume 187.8 Å³ per formula unit, formation energy -175 kcal/mol

---

CsYB4H16
Space group I4_1/a (No. 88), 88 atoms in the conventional cell, origin choice 2
Cell: a = 7.427 Å, c = 18.388 Å
Cs ×4 at 0.5000 0.2500 0.8750; neighbours 20 H at 3.06–3.93 Å, 8 B at 3.65–3.84 Å
Y ×4 at 0.0000 0.7500 0.8750; neighbours 12 H at 2.28–2.31 Å, 4 B at 2.46 Å
B ×16 at 0.7435 0.6375 0.9466; neighbours 4 H at 1.19–1.24 Å, 1 Y at 2.46 Å, 2 Cs at 3.65–3.84 Å
H ×16 at 0.8835 0.5524 0.9577; neighbours 1 B at 1.23 Å, 1 Y at 2.28 Å, 1 Cs at 3.93 Å
H ×16 at 0.7761 0.7967 0.9598; neighbours 1 B at 1.23 Å, 1 Y at 2.31 Å, 1 Cs at 3.68 Å
H ×16 at 0.7143 0.6285 0.8805; neighbours 1 B at 1.24 Å, 1 Y at 2.31 Å, 1 Cs at 3.23 Å
H ×16 at 0.6204 0.5799 0.9813; neighbours 1 B at 1.19 Å, 2 Cs at 3.06–3.26 Å
Volume 253.6 Å³ per formula unit, formation energy -179 kcal/mol

---

Cs2HgB9Se9
Space group P-1 (No. 2), 42 atoms in the conventional cell
Cell: a = 9.804 Å, b = 10.676 Å, c = 11.037 Å, α = 100.20 °, β = 90.70 °, γ = 116.14 °
Cs ×2 at 0.2077 0.8303 0.9989; neighbours 9 Se at 3.52–3.93 Å
Cs ×2 at 0.8216 0.6547 0.4841; neighbours 10 Se at 3.69–4.36 Å
Hg ×2 at 0.6714 0.6764 0.9253; neighbours 4 Se at 2.53–3.27 Å
B ×2 at 0.4872 0.8371 0.4500; neighbours 5 B at 1.76–1.78 Å, 1 Se at 1.99 Å
B ×2 at 0.3367 0.8773 0.4123; neighbours 5 B at 1.77 Å, 1 Se at 1.99 Å
B ×2 at 0.5140 0.9551 0.3492; neighbours 5 B at 1.76–1.78 Å, 1 Se at 1.99 Å
B ×2 at 0.6642 0.9932 0.4621; neighbours 5 B at 1.77 Å, 1 Se at 1.99 Å
B ×2 at 0.5796 0.9393 0.5980; neighbours 5 B at 1.77 Å, 1 Se at 2.00 Å
B ×2 at 0.3793 0.8694 0.5668; neighbours 5 B at 1.76–1.78 Å, 1 Se at 1.99 Å
B ×2 at 0.2535 0.5833 0.2881; neighbours 3 Se at 1.92–1.97 Å
B ×2 at 0.4318 0.7176 0.7432; neighbours 3 Se at 1.93–1.97 Å
B ×2 at 0.7504 0.9095 0.2187; neighbours 3 Se at 1.92–1.96 Å
Se ×2 at 0.4511 0.6396 0.3769; neighbours 2 B at 1.95–1.99 Å, 2 Cs at 3.71–3.73 Å
Se ×2 at 0.1609 0.7148 0.3050; neighbours 2 B at 1.97–1.99 Å, 2 Cs at 3.76 Å
Se ×2 at 0.5509 0.8969 0.1761; neighbours 2 B at 1.95–1.99 Å, 2 Cs at 3.59–3.72 Å
Se ×2 at 0.8431 0.9772 0.3906; neighbours 2 B at 1.96–1.99 Å, 2 Cs at 3.69–3.84 Å
Se ×2 at 0.6409 0.8479 0.7167; neighbours 2 B at 1.97–2.00 Å, 1 Hg at 3.27 Å, 2 Cs at 3.93 Å
Se ×2 at 0.2557 0.7171 0.6571; neighbours 2 B at 1.96–1.99 Å, 3 Cs at 3.73–4.36 Å
Se ×2 at 0.1345 0.3949 0.1910; neighbours 1 B at 1.92 Å, 1 Hg at 2.62 Å, 2 Cs at 3.52–3.76 Å

Does Time Slow In Crisis? No, Say Researchers:

In The Matrix, hero Neo wins his battles when time slows in the simulated world. In the real world, accident victims often report a similar slowing as they slide unavoidably into disaster. But can humans really experience events in slow motion?

Monkeys Can Perform Mental Addition:

Researchers at Duke University have demonstrated that monkeys have the ability to perform mental addition. In fact, monkeys performed about as well as college students given the same test.

Why Diving Marine Mammals Resist Brain Damage From Low Oxygen:

No human can survive longer than a few minutes underwater, and even a well-trained Olympic swimmer needs frequent gulps of air. Our brains need a constant supply of oxygen, particularly during exercise.

Why Do People Support Underdogs And Find Them So Appealing?:

In a series of studies, researchers from the University of South Florida tested the scope of people's support for those who are expected to lose, seeking to understand why people are drawn to the Rocky Balboas and the Davids (versus Goliaths) of the world.

Sea Cucumber Protein Used To Inhibit Development Of Malaria Parasite:

Scientists have genetically engineered a mosquito to release a sea-cucumber protein into its gut which impairs the development of malaria parasites, according to new research. Researchers say this development is a step towards developing future methods of preventing the transmission of malaria.

More like this

A lectin is a funny little protein that seems to be used in a lot of biological systems. They bind to sugars, and one of the roles they play is inhibition of "agglutination" ... clumping, or gluing together ... of other molecules. A sea cucumber is an echinoderm that lives in the ocean. It…
Thursday night is a good time to see what is new on PLoS Pathogens, Computational Biology, Genetics and Neglected Tropical Diseases. Here are my picks for the week: Hemolytic C-Type Lectin CEL-III from Sea Cucumber Expressed in Transgenic Mosquitoes Impairs Malaria Parasite Development: Malaria is…
You've all heard of Malaria. It's bad. It infects hundreds of millions of people, mostly in developing nations. It rarely leads directly to death*, but the resulting illness can lay people out for days or weeks, increasing an already heavy economic burden on many of the poorest countries in the…
We already know everyone's favorite echinoderm is a far-eastern delicacy, has purported aphrodisiac qualities, and is a real life shape shifter even J. K. Rowling couldn't dream up... but according to an international team of scientists, the under appreciated sea cucumber may just be a veritable…